<<<
**Bond strengths, calculated (isolated molecules, 298.15 K, some bonds left out, from a machine-learned potential, ±0.5 kcal/mol)**

**Fc1n[nH]nc1F**

bond	radicals formed	bond dissociation enthalpy (kcal/mol)
N-H	FC1=N[N]N=C1F + [H]	104.3
C-F	[F] + Fc1[c]n[nH]n1	128.2

**NC(=O)COC(=O)CO**

bond	radicals formed	bond dissociation enthalpy (kcal/mol)
C-H	NC(=O)COC(=O)[CH]O + [H]	84.4
C-C	N[C]=O + [CH2]OC(=O)CO	85.8
C-O	[CH2]C(N)=O + [O]C(=O)CO	87.5
C-O	[CH2]C(=O)OCC(N)=O + [OH]	90.5
C-C	NC(=O)CO[C]=O + [CH2]O	91.0
C-H	NC(=O)[CH]OC(=O)CO + [H]	93.6
C-O	NC(=O)C[O] + O=[C]CO	99.0
C-N	[NH2] + O=[C]COC(=O)CO	100.1
O-H	NC(=O)COC(=O)C[O] + [H]	108.7
N-H	[NH]C(=O)COC(=O)CO + [H]	113.5

**CNC(=O)CC(C)(C)C**

bond	radicals formed	bond dissociation enthalpy (kcal/mol)
C-C	[CH2]C(=O)NC + C[C](C)C	83.2
C-C	CNC(=O)C[C](C)C + [CH3]	86.9
C-C	CN[C]=O + [CH2]C(C)(C)C	87.9
C-H	[CH2]NC(=O)CC(C)(C)C + [H]	93.5
C-N	[CH3] + CC(C)(C)CC([NH])=O	94.7
C-H	CNC(=O)[CH]C(C)(C)C + [H]	95.2
C-N	C[NH] + CC(C)(C)C[C]=O	95.7
C-H	[CH2]C(C)(C)CC(=O)NC + [H]	102.5
N-H	C[N]C(=O)CC(C)(C)C + [H]	107.4

**CNc1ccccc1O**

bond	radicals formed	bond dissociation enthalpy (kcal/mol)
C-N	[CH3] + [NH]c1ccccc1O	64.3
O-H	CNc1ccccc1[O] + [H]	75.4
N-H	C[N]c1ccccc1O + [H]	80.4
C-N	C[NH] + Oc1[c]cccc1	100.7
C-O	CNc1[c]cccc1 + [OH]	111.1
C-H	CNc1ccc[c]c1O + [H]	112.4
C-H	CNc1cc[c]cc1O + [H]	112.8
C-H	CNc1[c]cccc1O + [H]	112.8
C-H	CNc1c[c]ccc1O + [H]	113.3

**CC(=O)ON=CC1CC1**

bond	radicals formed	bond dissociation enthalpy (kcal/mol)
N-O	CC([O])=O + [N]=CC1CC1	50.9
C-O	C[C]=O + [O]N=CC1CC1	73.9
C-C	[CH3] + O=[C]ON=CC1CC1	91.8
C-H	CC(=O)ON=C[C]1CC1 + [H]	97.6
C-H	[CH2]C(=O)ON=CC1CC1 + [H]	98.7
C-C	[CH]=NOC(C)=O + [CH]1CC1	107.6
C-H	CC(=O)ON=CC1[CH]C1 + [H]	109.5

**CC(=O)ON=CCC#N**

bond	radicals formed	bond dissociation enthalpy (kcal/mol)
N-O	CC([O])=O + [N]=CCC#N	51.2
C-O	C[C]=O + N#CCC=N[O]	73.3
C-H	CC(=O)ON=C[CH]C#N + [H]	83.0
C-C	[CH]=NOC(C)=O + [CH2]C#N	87.5
C-C	[CH3] + N#CCC=NO[C]=O	93.5
C-H	[CH2]C(=O)ON=CCC#N + [H]	98.9
C-C	[CH2]C=NOC(C)=O + [C]#N	104.2
C-H	CC(=O)ON=[C]CC#N + [H]	106.2

**C=CCC#CCC(=O)O**

bond	radicals formed	bond dissociation enthalpy (kcal/mol)
C-H	C=C[CH]C#CCC(=O)O + [H]	78.9
C-C	[CH2]C#CCC=C + O=[C]O	79.8
C-H	C=CCC#C[CH]C(=O)O + [H]	84.5
C-C	[CH]=C + [CH2]C#CCC(=O)O	90.2
C-O	C=CCC#CC[C]=O + [OH]	109.1
C-H	C=[C]CC#CCC(=O)O + [H]	109.1
O-H	C=CCC#CCC([O])=O + [H]	109.6
C-C	[CH2]C=C + [C]#CCC(=O)O	111.4
C-H	[CH]=CCC#CCC(=O)O + [H]	112.8
C-C	[C]#CCC=C + [CH2]C(=O)O	119.2

**O=C(O)CC(F)(F)F**

bond	radicals formed	bond dissociation enthalpy (kcal/mol)
C-C	O=[C]O + [CH2]C(F)(F)F	91.4
C-C	[CH2]C(=O)O + F[C](F)F	93.0
C-H	O=C(O)[CH]C(F)(F)F + [H]	100.3
C-O	O=[C]CC(F)(F)F + [OH]	109.1
O-H	[O]C(=O)CC(F)(F)F + [H]	111.3
C-F	O=C(O)C[C](F)F + [F]	126.6
>>>

How many lines further up contain "c1ccccc1O"?

3

Tutu Drag Queen

#TutuQueen on 2002-03-14 stars in Oxford

Oxford Adventures: Post #804

Hello, darlings! Pink Tutu Sparkles here, ready to whisk you away on a whirlwind tour of my latest escapades in the lovely city of Oxford!

It’s been a busy week, I tell you, with more glitter, sparkles, and pink tutus than you could ever imagine. But don't worry, lovelies, I've got all the juicy details, ready to be served up with a sprinkle of magic.

A Dreamy Train Journey to Oxford

This time, I decided to take the scenic route – a journey through the English countryside by train. A little slower than my usual zoom-zoom travels, but honestly, what’s better than sipping a cuppa (with plenty of pink sugar cubes, of course) and watching the green hills whiz by? I can’t deny the comfort of a First Class carriage – the plush seats are just divine! It's amazing what a bit of a budget and some cunning charm can get you these days, eh?

As soon as I arrived in Oxford, the charming medieval architecture instantly captivated me. The city’s ancient walls, cobblestone streets, and quaint little pubs felt like stepping straight into a fairytale. It was absolutely brimming with that kind of magical history that makes you feel like you’re going to discover a secret garden, just like Alice in Wonderland.

Ballet and Beauty: A Delightful Day Out

First stop on the Oxford agenda: a visit to the Oxford Playhouse. Oh, the joy of being swept away by a spectacular performance! It was a classic ballet, set to Tchaikovsky – my all-time favourite. And of course, a tutu had to be worn to truly soak up the ambience! (There was some talk about pink being an ‘unconventional’ colour choice for the theatre, but hey, this is Pink Tutu Sparkles we’re talking about! Who needs to be conventional anyway?)

After the ballet, my feet (a bit achy, I confess!) yearned for a little retail therapy. Luckily, Oxford is bursting with fabulous boutiques, shops and quirky independent designers! You know I had to snag a few more pink tutus, of course. A good queen always needs backup. (Plus, how can you resist a delightful fluffy pink tutu with silver sparkles? It practically called to me!)

Oxford University and a Tutu Experiment

I also snuck in a little tour of Oxford University, a majestic institution steeped in tradition. As I wandered around those incredible courtyards, I was reminded why I'm a scientist at heart. In fact, did you know I got hooked on tutus during my university days? The university ballet club put on a charity show, and well, I can't resist trying something new – and this time, I found myself quite the tutu aficionado. A bit ironic, isn’t it? The little scientist loves all things pink and glittery, and spends her day in a lab surrounded by beakers and bubbling flasks, but by night, transforms into the dazzling Pink Tutu Sparkles! Life's all about embracing the unexpected, darlings!

And you know what else? I even snuck into the lab while I was there. Okay, not sneaked exactly, my boss is used to my occasional creative ‘field trips’ (you could say). But let’s just say I was researching a very important, uhm…project, for a future Pink Tutu Sparkles performance, and that included a bit of tutu-fabric experimentation. Just a little something for the fashion world!

Oxford at Sunset

No trip to Oxford is complete without witnessing a breathtaking sunset over the Thames. With the city lit by the golden glow, it felt truly magical. I perched myself on a riverside bench and just…soaked it all in. I was utterly smitten with the beauty of the city and I already started brainstorming my next adventure here.

A Farewell to Oxford…Until Next Time!

It was a bittersweet goodbye, darlings. Leaving Oxford behind, I knew one thing for sure – I was taking home a whole lotta love for this city and its magic. Oxford’s truly something special, a place that makes you want to embrace life with open arms, even when it’s a little bit wild and unpredictable!

Don't forget, you can always follow my escapades on my website, www.pink-tutu.com. Stay sparkly and stay glamorous, my dear darlings! Until next time, keep on twirling and don't be afraid to let your own inner sparkle shine through!

Lots of love and twirls,

Pink Tutu Sparkles xoxo

#TutuQueen on 2002-03-14 stars in Oxford